David Munday Profile picture
It's me! Views mostly my own apart from those that aren't. Also lead professional officer (mental health) for @UniteInHealth, health visitor & nurse.
Nov 28, 2019 44 tweets 93 min read
Looking forward to 2 days with @HSJnews at their 'Transforming Mental Health Summit'. There will be tweets, with the hashtag of #HSJTMHSummit. @Rebeccasmt in the chair. @UniteinHealth @Unite_MHNA @Mental_Elf @MHNAUK @WeMHNurses @HSJnews @Rebeccasmt @UniteinHealth @Unite_MHNA @Mental_Elf @MHNAUK @WeMHNurses @VanessaLGarrity @MarkOneinFour @HollieCPN @Evri_Sunshyne @cityalan @benhannigan @JohnBaker_Leeds @BenT_DH @MhnExpert @niadla The agenda for the next two days is here: Bit.ly/2OPyCUN. Chatting to the organisers, tweets will actually be heavily reduced and redacted as they're operating under Chatham House Rules due to #GE2019 Purdah #HSJTMHSummit
Nov 25, 2019 20 tweets 18 min read
We’re at the @nmcnews #PrideInNursing event tonight, but first we’re having a tour around @florencemuseum. @UniteinHealth @Unite_MHNA @Unite_CPHVA @Beach_Jane. Hoping the drinks and canapés will not be gone by the time we’ve finished @Crouchendtiger7 😉 We’re learning about ‘The Lady With The Fanoos’ @florencemuseum #PrideInNursing
Nov 18, 2019 42 tweets 80 min read
Looking forward to todays 'Making a difference in Wales' conference, organised by @MHAWSNAG, at @RCNWales. There will be tweets and the hashtag to follow is ➡️#MHNWales19 @MHAWSNAG @RCNWales @WeMHNurses @Mental_Elf @MHNAUK @benhannigan @niadla @cityalan @UniteinHealth @Unite_MHNA @GavinFergie @HazelPowell11 Here's the flier for todays @MHAWSNAG event. The focus of the event is on the Mental Health Nursing Framework for Wales which you can access here: 1000livesplus.wales.nhs.uk/sitesplus/docu… #MHNWales19
[numbers from a calculation, not part of this page]
+++
Average voltages against K, lowest structures at 0 K (computed, machine-learned potential, ±0.12 V)

- MoF6: step MoF6 to K3MoF6, K per unit of it 0 to 3, voltage against K metal 3.70 V
- NaCrF6: step NaCrF6 to K2NaCrF6, K per unit of it 0 to 2, voltage against K metal 6.12 V

Average voltages against K, lowest structures at 0 K (±0.14 V)

{"composition without K": "NiCrF6", "step": "NiCrF6 to KNiCrF6", "K per unit of it": "0 to 1", "voltage against K metal (V)": "5.72"}
{"composition without K": "NiF3", "step": "NiF3 to KNiF3", "K per unit of it": "0 to 1", "voltage against K metal (V)": "6.28"}
{"composition without K": "NiF6", "step": "K2NiF6 to K3NiF6", "K per unit of it": "2 to 3", "voltage against K metal (V)": "4.81"}
{"composition without K": "RbMnF6", "step": "RbKMnF6 to RbK2MnF6", "K per unit of it": "1 to 2", "voltage against K metal (V)": "3.92"}
{"composition without K": "Rb2CoF6", "step": "Rb2CoF6 to Rb2KCoF6", "K per unit of it": "0 to 1", "voltage against K metal (V)": "5.59"}
{"composition without K": "Rb2CrF6", "step": "Rb2CrF6 to Rb2KCrF6", "K per unit of it": "0 to 1", "voltage against K metal (V)": "5.05"}


Relaxed crystal structures (calculated, ±0.05 eV/atom)

SmAu2Ga
Space group Fm-3m (No. 225), 16 atoms in the conventional cell
Cell: a = 6.820 Å
Sm ×4 at 0.5000 0.5000 0.5000; neighbours 8 Au at 2.95 Å, 6 Ga at 3.41 Å, 12 Sm at 4.82 Å
Ga ×4 at 0.0000 0.0000 0.0000; neighbours 8 Au at 2.95 Å, 6 Sm at 3.41 Å
Au ×8 at 0.7500 0.7500 0.2500; neighbours 4 Ga at 2.95 Å, 4 Sm at 2.95 Å
Volume 79.3 Å³ per formula unit, formation energy -0.612 eV/atom

K2MoO3F4
Space group P2_1/c (No. 14), 40 atoms in the conventional cell
Cell: a = 6.151 Å, b = 6.125 Å, c = 18.034 Å, β = 92.64 °
K ×4 at 0.2879 0.7835 0.8902; neighbours 4 F at 2.55–2.71 Å, 4 O at 2.72–3.30 Å
K ×4 at 0.7500 0.8052 0.7503; neighbours 8 F at 2.64–3.41 Å, 2 O at 2.93–3.44 Å
Mo ×4 at 0.2236 0.7819 0.6298; neighbours 2 O at 1.70 Å, 4 F at 1.93–2.07 Å
O ×4 at 0.2962 0.7699 0.5399; neighbours 1 Mo at 1.70 Å, 1 K at 2.72 Å
O ×4 at 0.0012 0.9493 0.6253; neighbours 1 Mo at 1.71 Å, 3 K at 2.72–3.44 Å
O ×4 at 0.7175 0.8050 0.9917; neighbours 2 K at 3.15–3.30 Å
F ×4 at 0.1840 0.7534 0.7431; neighbours 1 Mo at 2.07 Å, 4 K at 2.70–3.41 Å
F ×4 at 0.4750 0.5809 0.6633; neighbours 1 Mo at 2.05 Å, 3 K at 2.55–2.72 Å
F ×4 at 0.4308 0.0069 0.6614; neighbours 1 Mo at 1.94 Å, 3 K at 2.62–2.77 Å
F ×4 at 0.0632 0.5106 0.6287; neighbours 1 Mo at 1.93 Å, 2 K at 2.58–2.73 Å
Volume 169.7 Å³ per formula unit, formation energy -2.190 eV/atom

N2
Space group Imma (No. 74), 4 atoms in the conventional cell
Cell: a = 2.143 Å, b = 5.631 Å, c = 3.489 Å
N ×4 at 0.5000 0.2500 0.6423; neighbours 2 N at 1.31 Å
Volume 21.1 Å³ per formula unit, formation energy 1.392 eV/atom

Na3LiCuCPO7
Space group P2_1 (No. 4), 28 atoms in the conventional cell
Cell: a = 5.029 Å, b = 6.330 Å, c = 9.776 Å, β = 90.89 °
Na ×2 at 0.2538 0.2345 0.4078; neighbours 6 O at 2.35–2.66 Å
Na ×2 at 0.7224 0.5281 0.2735; neighbours 6 O at 2.24–2.60 Å
Na ×2 at 0.7241 0.9952 0.2467; neighbours 7 O at 2.26–2.81 Å
Li ×2 at 0.5828 0.4523 0.0178; neighbours 5 O at 1.94–2.11 Å
Cu ×2 at 0.2061 0.7418 0.1767; neighbours 3 O at 1.96–2.28 Å
P ×2 at 0.1606 0.2583 0.0946; neighbours 4 O at 1.52–1.55 Å
C ×2 at 0.2391 0.7528 0.4584; neighbours 3 O at 1.28 Å
O ×2 at 0.7702 0.2461 0.4099; neighbours 1 C at 1.29 Å, 4 Na at 2.24–2.60 Å
O ×2 at 0.0214 0.7425 0.3881; neighbours 1 C at 1.29 Å, 1 Cu at 2.28 Å, 3 Na at 2.30–2.58 Å
+++
Back to the page.
Oct 16, 2019 90 tweets 76 min read
Up, out and ready for #CPHVA19. There will be tweets. Join in. It’ll be fun! @Unite_CPHVA @UniteinHealth The calm before the storm. At least it’s dry in here. We’ve got definite Yorkshire drizzle this morning in Harrogate @Unite_CPHVA #CPHVA19
Next comes simulation data. The page continues afterwards.
/*
Crystal structure (computed, machine-learned potential, ±0.7 kcal/mol per atom)

### C41F14
Space group C2/c (No. 15), 440 atoms in the conventional cell
Cell: a = 17.996 Å, b = 10.131 Å, c = 27.980 Å, β = 106.94 °
C ×8
C ×8
C ×8
C ×8
C ×8
C ×8
C ×8
C ×8
C ×8
C ×8
C ×8
C ×8
C ×8
C ×8
C ×8
C ×8
C ×8
C ×8
C ×8
C ×8
C ×8
C ×8
C ×8
C ×8
C ×8
C ×8
C ×8
C ×8
C ×8
C ×8
C ×8
C ×8
C ×8
C ×8
C ×8
C ×8
C ×8
C ×8
C ×8
C ×8
C ×8
F ×8
F ×8
F ×8
F ×8
F ×8
F ×8
F ×8
F ×8
F ×8
F ×8
F ×8
F ×8
F ×8
F ×8
Volume 610.0 Å³ per formula unit, formation energy -434 kcal/mol

* * *

# Crystal structures (computed, from a machine-learned potential, ±0.05 eV per atom)

Ag6Sn3N2S10
Space group Pna2_1 (No. 33), 84 atoms in the conventional cell
Cell: a = 13.042 Å, b = 6.598 Å, c = 22.135 Å
Ag ×4 at 0.3679 0.8079 0.9249
Ag ×4 at 0.7610 0.2227 0.6097
Ag ×4 at 0.0552 0.1942 0.8889
Ag ×4 at 0.4586 0.8088 0.6249
Ag ×4 at 0.4440 0.7313 0.0452
Ag ×4 at 0.8372 0.2406 0.4780
Sn ×4 at 0.0260 0.6812 0.7930
Sn ×4 at 0.5349 0.3124 0.7095
Sn ×4 at 0.2956 0.2672 0.0052
S ×4 at 0.4271 0.4747 0.9631
S ×4 at 0.8332 0.5233 0.5502
S ×4 at 0.2282 0.0595 0.9255
S ×4 at 0.6312 0.9477 0.5827
S ×4 at 0.2096 0.7732 0.6906
S ×4 at 0.6957 0.1275 0.7361
S ×4 at 0.9200 0.4937 0.7253
S ×4 at 0.4654 0.4770 0.7990
S ×4 at 0.0498 0.5693 0.8917
S ×4 at 0.4436 0.4323 0.6242
N ×4 at 0.1642 0.9788 0.6898
N ×4 at 0.6616 0.8757 0.7423
Volume 476.2 Å³ per formula unit, formation energy -1.85 eV per formula unit

AgSbN2
Space group R-3m (No. 166), 12 atoms in the conventional cell
Cell: a = 3.173 Å, c = 18.973 Å
Ag ×3 at 0.3333 0.6667 0.1667
Sb ×3 at 0.0000 0.0000 0.0000
N ×6 at 0.3333 0.6667 0.2771
Volume 55.2 Å³ per formula unit, formation energy 2.01 eV per formula unit

* * *

# Crystal structure (computed, ±3 kJ/mol per atom)

CrF5
Space group C2/m (No. 12), 12 atoms in the conventional cell
Cell: a = 8.360 Å, b = 8.737 Å, c = 2.937 Å, β = 110.47 °
Cr ×2 at 0.0000 0.0000 0.0000
F ×4 at 0.6544 0.5000 0.6600
F ×4 at 0.0000 0.8024 0.0000
F ×2 at 0.0000 0.5000 0.5000
Volume 100.5 Å³ per formula unit, formation energy -1037 kJ/mol
*/
-- end --
Oct 1, 2019 168 tweets 825 min read
Last year, with help of @denis_campbell @ObserverUK, I shared #HVreEndangered. This was an attempt to answer Q, as accurately as possible, how many health visitors there were in England. You can read more abt 2018 attempt/results⬇️. In late Feb 2019 I started #HVreEndangeredv2 1/ I contacted each local authority in England and asked them 5 questions ⬇️. I also gave a note of clarity about what I was asking for ⬇️. As the replies came in, I added them to a spreadsheet. In the run up to #CPHVA19, I wanted to share the results #HVreEndangeredv2 2/
Sep 28, 2019 35 tweets 31 min read
Looking forward to todays #MentalHealthCrisisSummit with @keepnhspublic @nhscampaigns in London. I'll be speaking this afternoon on health of health service professionals in a session that will be focused on the mental health of workers @UniteinHealth @unitetheunion @Unite_MHNA This mornings #MentalHealthCrisisSummit is chaired by @SoniaAdesara. She promises this won’t be a talking shop but will come up with campaign aims that we can all sign up to.